Tony Cummings spoke to worship singer and songwriter, ANDY PARK.

Andy Park is an internationally renowned worship leader with songs like "The River Is Here" and "Only You" showing high in Britain's church licensing scheme while his Vineyard Music recordings have been steady sellers. Now the publication of his first book, through Kingsway, To Know You More: Inside The Heart Of A Worship Leader should expand further the influence of this perceptive crafter of worship songs. As Matt Redman says in his back cover blurb, "Andy reminds us of the importance of living lives of worship, gives us an insightful look at the theology of worship and, for good measure, throws in loads of helpful, practical advice on how to lead worship. Andy writes on so many different aspects of worship and does so in a refreshingly transparent way."
Andy Park was born in 1957 and was raised in Woodland Hills, a suburb of Los Angeles. At the age of 17, after finishing high school, he came to a deeper relationship with Jesus Christ. In the five years following his university studies at UCLA, he served in two Southern California Vineyards as an intern pastor. In 1985, Andy moved to British Columbia and joined the Langley Vineyard church plant, where he was on staff for four years as an assistant pastor. That same year he became involved in leading worship for John Wimber conferences domestically and internationally. He made his first recording with Vineyard Music Group in the late 1980s, and has led worship on numerous Vineyard recordings since then. He was on staff at Anaheim Vineyard from 1992 to 1998, then his family moved back to Canada to join the staff of the North Langley Vineyard.
TC: Everybody in the UK Church knows your songs "The River Is Here" and "Only You". Could you tell us a bit about how you came to write them?
AP: When I wrote "Only You", I had been in full time ministry for about three years. I was putting a lot of pressure on myself to perform as a pastor and worship leader, and to "earn my keep" as a young staff member. But I found that no matter how hard I worked, there was always more I could have done. "Only You" expresses the truth I was learning at that time - significance is found in knowing God, not in pleasing people. Being effective in ministry brings limited fulfilment. The peace and security that comes from experiencing God personally is the stabilising force of my life. The most memorable feedback I've received on "Only You" was from an Australian woman who went through a time of deep depression. She wrote the words of this song in large letters and put it up on her bedroom door. Singing the song over and over again helped her come through this tough season of life.
This is how "The River Is Here" came to me. Over a period of several days I kept seeing a picture of a mountain with a river running down it. I didn't know at that time that God meant for it to be a song. I did a Bible study on key words like "mountain" and "river" to see what themes, imagery and application I could find. While on a brief retreat, I wrote the song. I was happy with the way the lyrics fit together, but I didn't think it was a great song at the time I wrote it. I just thought the song was fun and had a different feel from most of the songs I write. I can remember calling my wife, Linda, and telling her that it was a fun song, it had energy. Yet I was even wondering, "Will this song work?"
TC: In your book you remind us how Matt Redman has adopted the John the Baptist statement, "He must become greater: I must become less." Isn't there a huge tension for contemporary worship leaders that CDs, magazine articles, indeed books on worship are all going to play on their egos and maybe even build up worship leader personality cults in an immature Church?
Next comes numbers from a calculation. The article continues afterwards.
'''
## Car cut from gallium nitride, Ga11N11, calculated

Root-mean-square spreads of the atoms along three axes (Å): as cut 3.0 × 2.7 × 1.5, relaxed 3.0 × 1.7 × 1.3

Energy released: 17.1 eV, ±2%

As cut (Å):
Ga (-4.50, -4.54, -0.01); Ga (-4.47, 4.46, 0.02); N (-3.39, -3.37, 1.16); N (-3.35, 1.11, 1.12); N (-3.39, 3.38, -1.16); Ga (-2.27, -2.24, -0.01); Ga (-2.22, 0.02, 2.24); Ga (-2.22, 2.27, -0.00); N (-1.15, -1.09, 1.12); N (-1.07, 1.11, 3.35); Ga (0.03, -0.03, 4.48); N (1.12, -1.14, 3.36); N (1.14, 1.09, 1.13); Ga (2.25, -2.24, 0.01); Ga (2.27, 0.00, 2.27); Ga (2.25, 2.23, -0.02); N (3.39, -3.33, -1.14); N (3.40, -1.10, 1.13); N (3.39, 1.13, -1.14); N (3.39, 3.41, 1.14); Ga (4.49, -4.51, -0.01); Ga (4.50, 4.51, -0.01)

Relaxed (Å):
Ga (-3.46, -2.59, -1.18); Ga (-6.03, -0.22, -0.86); N (-1.69, -2.03, -0.83); N (-1.21, 0.54, 0.33); N (-4.27, -0.88, -0.89); Ga (-0.35, -1.28, 0.52); Ga (-0.61, 1.05, 2.01); Ga (-2.64, -0.21, -0.40); N (0.18, -1.07, 2.30); N (-1.55, 0.74, 3.68); Ga (-0.20, -0.49, 4.10); N (1.62, -0.68, 4.55); N (1.21, 1.64, 2.15); Ga (2.31, -0.39, -0.33); Ga (1.92, -0.22, 2.69); Ga (2.79, 2.05, 1.14); N (1.09, -1.66, -0.72); N (3.18, 0.04, 1.28); N (2.50, 1.47, -0.74); N (3.83, 3.49, 1.64); Ga (-0.15, -2.17, -2.00); Ga (5.16, 3.99, 0.56)


## Chair cut from silicon carbide, C6H18Si6, heated, 1.5 ps at each temperature

temperature (K),bonds left from before heating,pieces,outcome
300,100%,1,bends but holds
700,100%,1,bends but holds
1100,100%,1,bends but holds
1600,100%,1,bends but holds
2200,100%,1,bends but holds


## Cross cut from silicon carbide, C6H16Si4, heated, 1.5 ps at each temperature

temperature (K)  bonds left from before heating  pieces  outcome
300              100%                            1       holds its shape
700              100%                            1       holds its shape
1100             100%                            1       holds its shape
1600             100%                            1       holds its shape
2200             100%                            1       holds its shape

Relaxed (Å):
C -1.05 1.09 -1.08
Si 0.00 -0.01 0.01
Si -0.01 2.19 -2.18
C 1.09 -1.06 -1.10
C 1.09 1.09 -3.23
C 1.09 1.09 1.06
C 1.09 3.24 -1.09
Si 2.19 -0.00 -2.19
Si 2.19 2.19 0.01
C 3.24 1.09 -1.09
H -1.71 0.47 -1.70
H -1.70 1.71 -0.46
H -0.85 -0.87 0.86
H -0.86 3.04 -3.04
H 0.47 -1.70 -1.72
H 1.71 -1.72 -0.48
H 0.47 0.47 -3.89
H 1.71 1.72 -3.89
H 0.47 1.71 1.71
H 1.72 0.47 1.71
H 0.47 3.90 -0.47
H 1.72 3.88 -1.71
H 3.05 -0.85 -3.04
H 3.04 3.05 0.86
H 3.89 0.47 -0.47
H 3.89 1.72 -1.71


## Rocket cut from silicon, H34Si39, heated, 1.5 ps at each temperature

| temperature (K) | bonds left from before heating | pieces | outcome |
| --- | --- | --- | --- |
| 300 | 100% | 1 | holds its shape |
| 700 | 100% | 1 | holds its shape |
| 1100 | 100% | 1 | holds its shape |
| 1600 | 100% | 1 | holds its shape |
| 2200 | 100% | 1 | holds its shape |


**Enthalpies of isomers, computed (isolated molecules, 298.15 K, machine-learned potential, ±1 kJ/mol)**

**C8H15NO**

isomer	ΔH relative to the lowest isomer listed (kJ/mol)
CC(C)CC(=O)/C=C\CN	8
CC(C)CC(=O)/C=C/CN	0

**C9H15NO2**

isomer	ΔH relative to the lowest isomer listed (kJ/mol)
NC[C@H](O)/C=C\C(=O)C1CCC1	3
NC[C@H](O)/C=C/C(=O)C1CCC1	0

**C9H15ClO**

isomer	ΔH relative to the lowest isomer listed (kJ/mol)
OCC[C@H]1CCC=C[C@H]1CCl	6
OCC[C@H]1CCC=C[C@@H]1CCl	0

**C13H24O**

isomer	ΔH relative to the lowest isomer listed (kJ/mol)
CC(=O)C[C@H](C)[C@@H]1CCC[C@H](C)CC1	2
'''
Back to the article.
AP: One of my biggest challenges has been maintaining pure motives as I have found success as a songwriter and recording artist. Over and over again, I've had to get back to basics - loving God with all my heart and loving my neighbour as myself. There are so many things that pull a worship leader away from ministering with a pure heart - competition with other worship leaders and the temptation to pursue fame. It's not hard to write songs and perform music. It's much harder to "do justice, love mercy and walk humbly with your God". (Micah 6:8).
Over the past few decades, contemporary church culture has evolved to place the worship leader in a highly visible and influential position. Wherever there is opportunity for high visibility, there is temptation to misuse that position. Whenever there is media and mass distribution of a product, there is the potential for a "star mentality" among those who are the headliners. Many "worship leaders" today are marketed in the same way secular artists are marketed. Good looking singers are placed in the worship leader slot, and the marketing machine takes over.
I don't buy into the illusion that can be created by putting somebody's picture on a CD cover. Having your picture and your voice broadcast across nations doesn't make you a gifted worship leader, and it certainly doesn't make you holy. We ought to be careful not to idolize worship leaders. God isn't impressed with "stars", so we shouldn't be either.
TC: There are a lot of books on worship out there now. What motivated you to write one?
AP: Over the past 15 years I've done over a hundred worship seminars. Since I have limits in my travelling schedule, I wanted to maximize my opportunities to pass on what I've learned. So I figured it made sense to write down what I teach in my seminars. For many years I've felt that one of my primary tasks should be to "teach these great truths to trustworthy people who are able to pass them on to others" (2 Tim. 2:2). It's not that I've come up with reams of groundbreaking new information. Lots of the content of the book is timeless truth from God's word applied to our contemporary worship setting.
TC: I was particularly interested in your chapter The Ministries Of Teaching And Evangelism. Isn't it true that the majority of non-congregational worship songs dubbed "CCM" by the industry have elements of either a teaching ministry or an evangelistic ministry in them (as well as the neglected gift of encouragement)? Why bring teaching and evangelism into a book on worship?
AP: Because most local church worship leaders need to know that they function evangelistically - even though they don't do "concerts". Many pre-Christians are convinced by the Holy Spirit that Jesus is really in the midst of a church worship time. So the worship leader functions in an evangelistic role. This should be kept in mind as one plans a worship set. Also, as worship leaders we have tremendous access to influence people's thoughts about who God is through the lyrical or "teaching" content of the songs we sing. People remember the songs better than they remember the sermons, so in effect, they are taught by these songs.
TC: The chapter about the worship leader and pastor working together brought up some interesting points. Isn't it true that in most churches the worship leader is relegated to a subsidiary role to the "main" purpose of the meeting, the sermon/message?
The song is very meaningful and touching